
I stopped watching Shin Godzilla


Published in G-Fan Magazine #136 Thank You!

Another powerful earthquake struck the Fukushima area on March 16, 2022, five days after the eleventh anniversary of the nuclear meltdown following the earthquake and tsunami on March 11, 2011 (known as Japan 3/11). I was reminded that “Shin Godzilla” is still standing over Tokyo Station thawing out. Since the release of Shin Godzilla (July 29, 2016), five years after 3/11, the two have become synonymous for me.

I was motivated to write because recently, a fellow fan said to me, “I just couldn’t get it.” And that makes perfect sense to me because Shin Godzilla is not the typical Godzilla movie. It makes perfect sense if the moviegoer does not know and cannot see the relationship between Shin Godzilla and the events of 3/11. The film is unlike the fan-favorites of the Showa and Millennium eras and of the Legendary Monsterverse. Shin Godzilla stands head and shoulders above them because it is the closest and most connected to the story, origin and identity of the tragic beast in the original film Godzilla (1954).

(a data listing from elsewhere)
Heats of reaction (computed, gas phase, 298.15 K, from a machine-learned potential, ±3 kJ/mol)

reaction	type	ΔH (kJ/mol)
C=CNC(=O)c1ccc(Cl)o1 + hydrogen chloride (Cl) -> C=CNC(=O)c1ccco1 + chlorine (ClCl)	reverse of the chlorination of the aromatic ring	109.8
C=CNC=O + 2-methylfuran (Cc1ccco1) -> C=CNC(=O)c1ccco1 + methane (C)	reverse of the exchange of groups with methane	-35.8
C=CNC(=O)c1occc1Cl + hydrogen chloride (Cl) -> C=CNC(=O)c1ccco1 + chlorine (ClCl)	reverse of the chlorination of the aromatic ring	100.4
O=C(NC(Br)CBr)c1ccco1 -> C=CNC(=O)c1ccco1 + bromine (BrBr)	reverse of the addition of bromine to the C=C bond	106.9
CCNCc1nncs1 -> C=CNCc1nncs1 + hydrogen ([H][H])	reverse of the hydrogenation of the C=C bond	104.6
C=CNC + Cc1nncs1 -> C=CNCc1nncs1 + methane (C)	reverse of the exchange of groups with methane	-13.5
C=CNC(Cl)c1nncs1 + hydrogen chloride (Cl) -> C=CNCc1nncs1 + chlorine (ClCl)	reverse of the chlorination of a saturated carbon	127.4
CC(O)NCc1nncs1 -> C=CNCc1nncs1 + water (O)	reverse of the addition of water to the C=C bond	51.1

* * *

A relaxed molecule: computed positions (bohr); atoms in the order of the SMILES, hydrogens last

O=P(O)(O)c1ccc(S)cc1

Double bond: O1=P2
Aromatic bonds: C5:C6, C5:C11, C6:C7, C7:C8, C8:C10, C10:C11

Positions:
O1 -3.540 1.165 -4.751
P2 -2.683 -0.980 -3.244
O3 -1.290 -3.109 -4.866
O4 -4.766 -2.608 -1.840
C5 -0.625 -0.198 -0.709
C6 0.570 -2.058 0.732
C7 2.162 -1.387 2.697
C8 2.579 1.161 3.250
S9 4.616 1.874 5.780
C10 1.394 3.022 1.812
C11 -0.197 2.342 -0.160
H12 -0.547 -2.385 -6.358
H13 -6.112 -3.130 -2.944
H14 0.260 -4.034 0.312
H15 3.088 -2.835 3.806
H16 4.493 4.384 5.542
H17 1.714 4.997 2.224
H18 -1.116 3.776 -1.289

* * *

Computed proton affinities (gas phase, 298.15 K, ±0.02 eV):

N#Cc1ccc(CN=C[N+](=O)[O-])cc1

ion formed: atom | proton affinity (eV)
N#Cc1ccc(C[NH+]=C[N+](=O)[O-])cc1: N | 8.541
[NH+]#Cc1ccc(CN=C[N+](=O)[O-])cc1: N | 8.388

NC(=O)C=NCc1ccncc1

NC(=O)C=NCc1cc[nH+]cc1: N | 9.806
NC(=O)C=[NH+]Cc1ccncc1: N | 9.345
NC(=[OH+])C=NCc1ccncc1: O | 9.028

NC(=O)CN=CBr

NC(=O)C[NH+]=CBr: N | 9.190
NC(=[OH+])CN=CBr: O | 9.153

NC(=O)CN=CC(=O)O

NC(=O)C[NH+]=CC(=O)O: N | 9.252
NC(=[OH+])CN=CC(=O)O: O | 9.237

Of all 32 films Shin Godzilla is most faithful to the meaning and significance of Shodai Godzilla but repurposed for the contemporary crisis facing Japan. And like the first film, I now found myself unable to watch it regularly as I do with the other films which I grew up watching over and over again. Like Godzilla, Shin Godzilla cannot and should not ever be divorced from its historical context. Every scene prods the moviegoer to recollect their memories of 3/11. Like the original Shin Godzilla become an instant classic because it was immediately relevant to its Japanese audience. Godzilla was used to embody their fears and concerns, yet the film offered hope and a way forward through purposeful, responsible and informed government.

Steeped in the tragedy, pain and memories of 3/11, Shin Godzilla has become a metaphor and representation of that day. It has come to embody my memories of that day. I don’t watch the film to be entertained. So I don’t think of Shin Godzilla as entertainment. The film repeated that dreadful drumbeat of death marching toward us on that day. Shin Godzilla was impersonal evolving in front of our eyes as the hours went by. He threatens to sweep away everything in its path using its many forms such as an earthquake, tsunami or radiation. This is not entertaining. The seriousness tone of the film is set in its opening moments which follow the suicide of man in despair because his warning of impending doom had fallen on deaf ears. Shin Godzilla tells us to pay attention to our victims, scapegoats and neglected because their pain will be our pain in the near future if we are not careful.

Shin Godzilla is not entertainment. It is a serious film and deserves to be approached, seen and understood as such. The film is a retelling of a shared experience of those living in Japan on 3/11 through Godzilla. To watch Shin Godzilla for entertainment is not the way to watch this serious addition to the Godzilla movie series. Going to the movies is supposed to be an entertaining experience and an escape from reality. And this is true most often but it is not the rule. Although creation of Godzilla was inspired by King Kong (1933) and The Beast from 20,000 Fathoms (1953), Godzilla (1954) was born out of tragedy from the nuclear bombs dropped on Hiroshima and Nagasaki nine years earlier in 1945 and the Bikini Atoll hydrogen bomb tests in March of 1954, nine months before its release. Japanese moviegoers, worried about eating fish contaminated by radiation, were not entertained and did not escape when they saw Godzilla spew radiation across Tokyo. They were uncomfortable as their worst fears conjured and reimagined in Godzilla on the big screen.

(calculated results from elsewhere)
+++
Bonds broken and formed, computed (isolated molecules, 298.15 K, bond dissociation enthalpies in kJ/mol, machine-learned potential, ±2 kJ/mol)

CC(C)C=CB(O)O + OO → CC(C)(O)C=CB(O)O + O
Broken: C-H in CC(C)C=CB(O)O 338, O-O in OO 210
Formed: C-O in CC(C)(O)C=CB(O)O 333, H-O in O 496
ΔH = 548 - 829 = -281 kJ/mol

-----

## Electron affinities of radicals, calculated (gas phase, 298.15 K, ±0.6 kcal/mol)

radical	anion	electron affinity (kcal/mol)
[CH2]S(=O)(=O)c1ccc2cccc(Cl)c2c1	[CH2-]S(=O)(=O)c1ccc2cccc(Cl)c2c1	58.8
[CH2]S(=O)(=O)c1ccc2cccc(S(C)(=O)=O)c2c1	[CH2-]S(=O)(=O)c1ccc2cccc(S(C)(=O)=O)c2c1	61.6
[CH2]S(=O)(=O)c1cccc2ccc(S(C)(=O)=O)cc12	[CH2-]S(=O)(=O)c1cccc2ccc(S(C)(=O)=O)cc12	63.5
[CH2]S(=O)(=O)c1ccc2cccc([N+](=O)[O-])c2c1	[CH2-]S(=O)(=O)c1ccc2cccc([N+](=O)[O-])c2c1	61.8
[CH2]S(=O)(=O)c1cccc2ccc(Br)cc12	[CH2-]S(=O)(=O)c1cccc2ccc(Br)cc12	60.0

-----

# Deprotonation enthalpies, calculated (isolated molecules, 298.15 K, ±0.4 kcal/mol)

## CNc1cc(F)ns1

ion formed	atom	deprotonation enthalpy (kcal/mol)
C[N-]c1cc(F)ns1	N	344.3

## CNc1cc[nH]c1

ion formed	atom	deprotonation enthalpy (kcal/mol)
CNc1cc[n-]c1	N	360.4
C[N-]c1cc[nH]c1	N	378.6
+++
(end of the data)

I believe Shin Godzilla is also a drama. The twenty-ninth Godzilla film is certainly a horror and monster film. A horror film seeks “to elicit fear or disgust in the audience for entertainment purposes” and a monster movie “uses a deformed or supernatural creature or set of creatures, to introduce elements of horror.” But Shin Godzilla is easily at home as a drama that focuses “on emotions and defined by conflict, often looking to reality rather than sensationalism.”1

Some have described the film as a political satire to the point of eclipsing its rootedness in 3/11. I vigorously push back on that. A political satire “specializes in gaining entertainment from politics.”2 and that plays out in front of the camera parodying the fumbling and failure of the Japanese government officials mishandling of the Fukushima nuclear power plant disaster. But Shin Godzilla is representing a national crisis and how the country responded and should respond going forward. Since the 1995 the Great Hanshin-Awaji Earthquake (Kobe earthquake), the government had taken measures to established the Emergency Disaster Countermeasures Headquarters much more quickly. The Shin Godzilla directors investigated the movement of the government during 3/11 in great detail and utilized it in the story. The film’s critique of the government is part of a much bigger project.

Shin Godzilla should not be reduced to politics. We don’t that with Godzilla (1954). In the end, it was young, smart, courageous government formed out of outcasts that saved their country and halted the disaster from spreading. I’ve sensed among some Western critics and fans a fear and suspicion of World War II Japanese nationalism. I believe it clouds their interpretations of the film. Such fear is unwarranted. Consider the following and adjust how you think about the film.

In an interview, lead actor Hiroki Hasegawa, who played Rando Yaguchi, Deputy Chief Cabinet Secretary, said, “It [Shin Godzilla] is a fantasy special effects entertainment, and it’s a social question about how Japan should be in the face of a big crisis.” In the same article, Actor Yutaka Takenouchi, who played as Hideki Akasaka, aide to Prime Minister, commented, “It’s been a long time since the first work produced 61 years ago, and this work, which is the 29th work, has become the strongest finish in many Godzilla series, not only for many fans but also for the audience of the world. I think it will be a work that gives a deep message to the heart and to society.”3

Others have called Shin Godzilla “a movie of great significance from the perspective of disaster prevention”4 and as “a depiction that makes 3.11 in the work, and the story itself is a reaction to the Great East Japan Earthquake.”5 Another wrote, “As is well known, in Shin Godzilla, Godzilla is a monster born in response to the radioactive waste of the abandoned nuclear power plant, and when the second form of Godzilla comes ashore, it reminds us of the Great East Japan Earthquake and the tsunami rushing to Japan.”6 One Japanese writer argues Shin Godzilla “is not a monster movie but a “real simulation movie.”7

Producer Akihiro Yamauchi said, “Godzilla’s presence in the sense of ‘a raging god’ is a tradition that has been passed down from the first Godzilla. The tradition lives on in Godzilla drawn in the script by Anno. Godzilla in 1954 was a ‘nuclear spawn’ and a symbol of war. The new Godzilla strongly reflects the anxiety that covers Japan after the Great East Japan Earthquake.”8 In the same article, it is said, “The government’s response to the Great East Japan Earthquake and the Fukushima nuclear accident was criticized, but on the other hand, some bureaucrats must have made a coherent decision and took action.”9

Shin Godzilla Director Hideaki Anno said “that he put all his energy into Shin Godzilla… When creating a new Godzilla, it was the first Godzilla that I was most conscious of… I wanted to get closer to the shock of the first Godzilla…. First of all, Shin Godzilla was made with the Japanese audience in mind, but it has received a lot of attention overseas.”11

Although Shin Godzilla is a monster movie, it is a film based on true events. How moviegoers approach great historical dramas such as Schindler’s List (1993) and Saving Private Ryan (1998) is how they should approach Shin Godzilla. They are serious historical dramas that tell their stories in their contexts of world upheaval and war. Moviegoers didn’t watch those for enjoyment and entertainment but rather to learn lessons and to empathize with the characters, their struggle and suffering. I would argue this is a more appropriate approach to watching Shin Godzilla.

____________
Computed bonds broken and formed (gas phase, 298.15 K, bond dissociation enthalpies in kJ/mol, from a machine-learned potential, ±1.8 kJ/mol)

CC(Cl)CS + ammonia (N) → NCS + chloroethane (CCCl); broken C-C in CC(Cl)CS 343, N-H in ammonia (N) 449; formed C-N in NCS 339, C-H in chloroethane (CCCl) 407; ΔH 792 - 746 = 46 kJ/mol

CC(F)CS + methane (C) → CSCC(C)F + hydrogen ([H][H]); broken S-H in CC(F)CS 366, C-H in methane (C) 438; formed S-C in CSCC(C)F 307, H-H in hydrogen ([H][H]) 435; ΔH 804 - 742 = 62 kJ/mol

CC(N)CC(N)=O + methane (C) → methylamine (CN) + CCCC(N)=O; broken N-C in CC(N)CC(N)=O 368, C-H in methane (C) 438; formed N-C in methylamine (CN) 352, C-H in CCCC(N)=O 413; ΔH 806 - 765 = 41 kJ/mol

CC(N)CCN + chlorine (ClCl) → CC(N)CCCl + NCl; broken C-N in CC(N)CCN 357, Cl-Cl in chlorine (ClCl) 242; formed C-Cl in CC(N)CCCl 355, N-Cl in NCl 256; ΔH 599 - 611 = -12 kJ/mol
____________

Such an approach rejects the temptation to expect Shin Godzilla to be like other Godzilla movies that came before it. Shin Godzilla is in a different movie genre from its predecessors and demands a different approach. Critics and fans certainly don’t approach and explain Godzilla (1954) as just entertainment. When Godzilla is mentioned, few think of the context of the original film, but rather they remember the entertaining movies of the 60s and 70s in which Godzilla is a friendly monster fighting on behalf of Japan and the world. Approaching a Godzilla film as a serious drama doesn’t fit the expectations of most fans and of those who only know Godzilla as pop culture icon. This approach requires that we make adjustments to how we understand the film, how we watch the film, and how we discuss the film.

We miss the meaning and significance of Shin Godzilla when we are unaware of its relationship to 3/11. The same can be said of Godzilla and its rootedness in the near events of Bikini Atoll atomic bomb test and the Lucky Dragon No 5 (March 1, 1954) and the distant context of the dropping of the atomic bombs on Hiroshima and Nagasaki at the end of World War II (August 6 and 9, 1945). Both films retell of an immediate existential crises facing Japan. Failure to be aware of these contexts diminishes the value and purpose of these films. Unlike any other in the series, Shin Godzilla returns moviegoers to the original meaning of Godzilla. Although inspired by other monster movies, Godzilla’s creators had an important story to retell for their Japanese audience not far removed from memories that they rather soon forget and for international audiences also.

As fans unfamiliar with Japanese culture and history and removed from the experience of 3/11, let’s do our homework. Before watching Shin Godzilla, take some time to learn about the Great Tohoku Earthquake, tsunami and Fukushima nuclear plant meltdown. Read articles and watch videos from that day. Feel the fear of the Japanese people and shed a tear for the victims. Then watch Shin Godzilla and meet Godzilla again for the first time and appreciate his meaning and significance to them.

Shin Godzilla made Godzilla impersonal, unfamiliar and unapproachable once again. He is not the Godzilla we come to love growing up. As the world faces an existential threat from a Cold War nuclear power who holds nuclear power plants as hostages, perhaps we will see to the significance of Shodai and Shin Godzilla and appreciate them as their creators intended, not as entertainment but as a warning to the world.

I don’t watch Shin Godzilla much any longer just like I didn’t watch Godzilla King of the Monsters (1956) when growing up. Like its predecessor, it is a time machine. Shin Godzilla takes me back to 3/11 that I would rather forget. Yet, it gives me a way of thinking and talking about those days. Today, I can better cope with those memories and fears because I share those experiences and stories with Japan and the films creators, who gave me the Godzilla I need.


  1.   Wikipedia: List of genres
  2.   “Ultimate Guide to Movie Genres — 90+ Genre Examples for Film & TV” (
  3. 「空想特撮エンタテインメントであり、大きな危機に直面した時の日本のあり方を問う社会的な側面を持った作品でもあります。」「竹野内も、「61年前に製作された1作目から長い時を経て、29作目に当たる本作は、数々のゴジラシリーズの中でも最強の仕上がりとなり、多くのファンのみならず、世界の観客の心に、そして社会に、深いメッセージを与える作品になると思います」と負けていない。」『庵野×樋口版「ゴジラ」に長谷川博己&竹野内豊&石原さとみ!タイトルは「シン・ゴジラ」に決定』 “Hiroki Hasegawa & Yutaka Takenouchi & Satomi Ishihara in Anno x Higuchi version “Godzilla”! The title is decided to be ‘Shin Godzilla’”
  4. 「東日本大震災から5年になる今年、防災の観点から大きな意義のある2本の映画が封切られた。『太陽の蓋』と『シン・ゴジラ』だ。ドキュメンタリーフィクションと、SFファンタジー。」『シン・ゴジラ』『太陽の蓋』、映画に見る防災 “‘Shin Godzilla’ ‘The Seal of the Sun,’ disaster prevention seen in movies” 8/24/2016
  5. 「それは、作中に3.11をさせる描写があり、物語自体が東日本大震災に対するリアクションとなっているという点である。」『シン・ゴジラ』に対してなぜ園子温監督は「クズ」といったのか? 本質を隠す描写がリアルと評価される時代 “Why did Sion Sono say ‘Kuzu’ to ‘Shin Godzilla’? An era when depictions that hide the essence are evaluated as real” 11.12.2017
  6. 「周知のように『シン・ゴジラ』では、ゴジラは遺棄された原発の放射性廃棄物に順応して生まれた怪獣という設定であり、第二形態のゴジラが陸上してきたときに東日本大震災を想起させる大津波が日本に押し寄せる。」Ibid.
  7. 「あくまでシン・ゴジラは、怪獣映画ではなく「リアルシミュレーション映画」としています。」【シンゴジラ】東日本大震災の状況を風刺してる?状況が酷似していてトラウマ? “‘Shin Godzilla’ Are you satirizing the situation of the Great East Japan Earthquake? The situation is very similar and traumatic?” 12.16.2018
  8. “荒ぶる神”という意味でのゴジラの存在感は、初代ゴジラから脈々と受け継がれている伝統だ。庵野総監督の脚本で描かれたゴジラにもその伝統は生きている。1954年のゴジラは、“核の落とし子”であり、戦争の象徴だった。新たなゴジラは、東日本大震災を経た今の日本を覆う不安感を色濃く反映している。「この12年間の中で一番大きく変わったのは震災を経た日本であること。」『シン・ゴジラ』—庵野秀明が今の日本でゴジラ映画を作る意味、”‘Shin Godzilla’ — The meaning of Hideaki Anno making a Godzilla movie in Japan today” 7.282016
  9. 「東日本大震災、福島第1原発事故の政府の対応は批判の的にもなったが、一方で、理路整然と判断を下し、行動に移した官僚たちもいたはずだ。」Ibid.
  10. 「東日本大震災、福島第1原発事故の政府の対応は批判の的にもなったが、一方で、理路整然と判断を下し、行動に移した官僚たちもいたはずだ。」Ibid.
  11. 「『シン・エヴァンゲリオン劇場版:II』にとりかかるのを保留にして、『シン・ゴジラ』に力の全てを注ぎ込んだという庵野総監督。新たなゴジラを生み出すに当たって、最も意識したのは、やはり初代ゴジラだった。」「初代ゴジラの衝撃に少しでも近づきたかったという庵野秀明総監督」「まずは日本の観客を意識して作ったという『シン・ゴジラ』だが、海外の注目度は極めて高い。」『シン・ゴジラ』―庵野秀明が今の日本でゴジラ映画を作る意味 Ibid.